== Given ==
<<<
**Conformers, calculated (isolated molecules, atoms numbered as in the SMILES, hydrogens last, from a machine-learned potential, ±0.4 kJ/mol)**

**C=C[C@@H]1CC[C@H](OC(=O)c2cn(C(C)(C)C)cn2)S[C@@H](C(N)=O)C1**

conformer: shape | ΔE (kJ/mol)
1: C1-C2-C3-C4 14°; C5-C6-O7-C8 155°; C6-O7-C8-O9 -2°; O7-C8-C10-C11 -2°; C11-N12-C13-C14 116°; hydrogen bond N22-H···O9 2.18 Å | 0.0
2: C1-C2-C3-C4 136°; C5-C6-O7-C8 87°; C6-O7-C8-O9 0°; O7-C8-C10-C11 0°; C11-N12-C13-C14 -5° | 6.5
3: C1-C2-C3-C4 1°; C5-C6-O7-C8 156°; C6-O7-C8-O9 -1°; O7-C8-C10-C11 -4°; C11-N12-C13-C14 -6°; hydrogen bond N22-H···O9 2.10 Å | 8.9
4: C1-C2-C3-C4 125°; C5-C6-O7-C8 160°; C6-O7-C8-O9 -4°; O7-C8-C10-C11 179°; C11-N12-C13-C14 58° | 10.4
5: C1-C2-C3-C4 -115°; C5-C6-O7-C8 87°; C6-O7-C8-O9 0°; O7-C8-C10-C11 179°; C11-N12-C13-C14 -179° | 12.1

**C=C[C@@H]1CC[C@@](OC(F)(F)F)(C(=O)OCNN)[C@@H](F)C1**

1: C1-C2-C3-C4 -116°; C5-C6-O7-C8 -177°; C6-O7-C8-F9 -38°; C5-C6-C12-O13 97°; C6-C12-O14-C15 -179°; C2 on C3 axial; O7 on C6 equatorial; C12 on C6 axial; F19 on C18 equatorial | 0.0
2: C1-C2-C3-C4 -118°; C5-C6-O7-C8 -176°; C6-O7-C8-F9 -158°; C5-C6-C12-O13 94°; C6-C12-O14-C15 -180°; C2 on C3 axial; O7 on C6 equatorial; C12 on C6 axial; F19 on C18 equatorial | 1.9
3: C1-C2-C3-C4 2°; C5-C6-O7-C8 162°; C6-O7-C8-F9 56°; C5-C6-C12-O13 -22°; C6-C12-O14-C15 173°; C2 on C3 equatorial; O7 on C6 axial; C12 on C6 equatorial; F19 on C18 axial | 3.2
4: C1-C2-C3-C4 121°; C5-C6-O7-C8 49°; C6-O7-C8-F9 35°; C5-C6-C12-O13 40°; C6-C12-O14-C15 -176° | 4.2
5: C1-C2-C3-C4 -120°; C5-C6-O7-C8 58°; C6-O7-C8-F9 -81°; C5-C6-C12-O13 8°; C6-C12-O14-C15 -179°; C2 on C3 equatorial; O7 on C6 axial; C12 on C6 equatorial; F19 on C18 axial | 5.9
>>>

== Exercise ==
One line before this contains "6.5". Quote it in full.

== Solution ==
2: C1-C2-C3-C4 136°; C5-C6-O7-C8 87°; C6-O7-C8-O9 0°; O7-C8-C10-C11 0°; C11-N12-C13-C14 -5° | 6.5

Seminaries and Institutes
Video Lesson 6: Matthew 13: Parables

“Video Lesson 6: Matthew 13: Parables,” New Testament Video Guide (2005), 7

“Video Lesson 6,” New Testament Video Guide, 7


Matthew 13



To help students understand and apply parables in their lives.

Before the Video

Object Lesson

Have the students compare an object (like a pencil) with a principle of the gospel (like repentance). Ask, “What term do we use when Jesus tells a story and compares it to a gospel truth?” (see Mark 4:34). Explain that there were times when the Lord only taught in parables.

Using the Video

Parables 13:25

Show Segment 1

Show students segment 1 (:27) without giving any background. The students will probably not see creatures that are camouflaged in their surroundings.


Have the students identify what they saw (branches and ocean floor).

Show Segment 2

Segment 2 (:36) is a repeat of segment 1, but this time the creatures move, making them visible.


Discuss why it was difficult to see the creatures in segment 1 and easy to see them in segment 2. (They were hidden in their surroundings.) Like the camouflaged creatures, one reason the Savior taught in parables was to conceal the meaning.

Scripture Insight

Help the students understand Matthew 13:13 and the concept “they seeing see not; and hearing they hear not.” Those who are spiritually in tune and who understand gospel principles will understand. Those who are unwilling to accept Christ’s teachings hear only a story.

“Look For” Activity

Have the students look for three steps that will help them understand parables.

Show Segment 3

The word parable is Greek in origin and means “setting side by side,” or a comparison. Segment 3 (12:22) illustrates three steps students can use to help them make the comparison.

After the Video


Identify and discuss the three steps for understanding parables. During the discussion you may wish to use the other six parables in Matthew 13 to practice as a class. Allow students to take the lead in the discussion as their skills improve.


The following outline shows the three steps that can help students understand parables:

  1. Outline the parable

    1. Objects or persons

    2. Actions

    3. Results of actions

  2. Find the clues

    1. “Like unto” statements

    2. Cross-references

    3. Background information

      1. What situation or question generated the parable? (see Luke 15).

      2. Who was the parable told to? What were the people like? (see Luke 10:25–37).

  3. Make the comparison

    1. Write down the comparisons found from the clues.

    2. Ask questions about the relationship between people, objects, actions, and results.


Help students apply parables by asking questions like the following:

  • What doctrine should I understand from this parable?

  • Which of the people in the parable am I most like?

  • What is the parable telling me to do to better myself?
